## Relaxed crystal structures (computed, ±1.2 kcal/mol per atom)

### CsOsNO3
Space group Pnma (No. 62), 24 atoms in the conventional cell
Cell: a = 8.332 Å, b = 7.144 Å, c = 7.913 Å
Cs ×4 at 0.1364 0.7500 0.6586; neighbours 8 O at 3.06–3.25 Å, 4 N at 3.30–3.71 Å
Os ×4 at 0.3774 0.2500 0.6630; neighbours 1 N at 1.68 Å, 3 O at 1.75 Å
N ×4 at 0.2042 0.2500 0.5531; neighbours 1 Os at 1.68 Å, 4 Cs at 3.30–3.71 Å
O ×4 at 0.5349 0.2500 0.5176; neighbours 1 Os at 1.75 Å, 2 Cs at 3.07–3.18 Å
O ×8 at 0.3791 0.0497 0.7898; neighbours 1 Os at 1.75 Å, 3 Cs at 3.06–3.25 Å
Volume 117.8 Å³ per formula unit, formation energy -126 kcal/mol

### LaGaS3
Space group Pna2_1 (No. 33), 60 atoms in the conventional cell
Cell: a = 10.406 Å, b = 21.915 Å, c = 6.020 Å
La ×4 at 0.5238 0.2419 0.7312; neighbours 8 S at 2.82–3.22 Å
La ×4 at 0.7986 0.0579 0.7441; neighbours 8 S at 2.89–3.22 Å
La ×4 at 0.7451 0.9181 0.2351; neighbours 8 S at 2.87–3.47 Å
Ga ×4 at 0.7317 0.2322 0.2246; neighbours 4 S at 2.20–2.30 Å
Ga ×4 at 0.5270 0.0947 0.3416; neighbours 4 S at 2.26–2.32 Å
Ga ×4 at 0.5228 0.3731 0.1816; neighbours 4 S at 2.21–2.32 Å
S ×4 at 0.5273 0.1955 0.2232; neighbours 2 Ga at 2.27–2.32 Å, 2 La at 3.13–3.22 Å
S ×4 at 0.5328 0.1079 0.7234; neighbours 1 Ga at 2.32 Å, 3 La at 2.94–2.98 Å
S ×4 at 0.6715 0.9409 0.7611; neighbours 1 Ga at 2.26 Å, 3 La at 2.89–3.30 Å
S ×4 at 0.7149 0.0489 0.2574; neighbours 1 Ga at 2.26 Å, 3 La at 2.89–3.22 Å
S ×4 at 0.5353 0.4640 0.0091; neighbours 1 Ga at 2.25 Å, 3 La at 2.97–3.04 Å
S ×4 at 0.6868 0.3180 0.0190; neighbours 2 Ga at 2.30 Å, 2 La at 2.87–2.94 Å
S ×4 at 0.8558 0.1755 0.9978; neighbours 2 Ga at 2.25–2.32 Å, 2 La at 2.99–3.05 Å
S ×4 at 0.5102 0.3697 0.5472; neighbours 1 Ga at 2.21 Å, 3 La at 2.96–3.02 Å
S ×4 at 0.7726 0.2674 0.5591; neighbours 1 Ga at 2.20 Å, 3 La at 2.82–3.47 Å
Volume 114.4 Å³ per formula unit, formation energy -197 kcal/mol

### HgHC3NCl3
Space group P1 (No. 1), 36 atoms in the conventional cell
Cell: a = 7.701 Å, b = 9.818 Å, c = 10.820 Å, α = 73.48 °, β = 75.58 °, γ = 81.02 °
Hg ×1 at 0.8971 0.4069 0.0162; neighbours 3 Cl at 2.27–3.12 Å
Hg ×1 at 0.6217 0.9990 0.5050; neighbours 4 Cl at 2.27–3.16 Å
Hg ×1 at 0.8003 0.9344 0.0882; neighbours 1 C at 2.02 Å, 2 Cl at 2.31–3.20 Å
Hg ×1 at 0.1733 0.3660 0.6009; neighbours 1 C at 2.03 Å, 1 Cl at 2.29 Å
H ×1 at 0.1812 0.7951 0.1969; neighbours 1 N at 1.02 Å
H ×1 at 0.8734 0.6997 0.5139; neighbours 1 N at 1.02 Å
H ×1 at 0.5955 0.1268 0.8106; neighbours 1 N at 1.02 Å
H ×1 at 0.4000 0.6037 0.2901; neighbours 1 N at 1.02 Å
C ×1 at 0.2970 0.9421 0.0410; neighbours 2 C at 1.42–1.53 Å, 1 N at 1.43 Å
C ×1 at 0.6520 0.6484 0.4723; neighbours 1 N at 1.42 Å, 2 C at 1.42–1.51 Å
C ×1 at 0.6772 0.9442 0.9409; neighbours 1 C at 1.36 Å, 1 N at 1.47 Å, 1 Hg at 2.02 Å
C ×1 at 0.3941 0.4459 0.4685; neighbours 1 C at 1.35 Å, 1 N at 1.45 Å, 1 Hg at 2.03 Å
C ×1 at 0.2773 0.0364 0.1230; neighbours 2 C at 1.38–1.42 Å, 1 Cl at 1.67 Å
C ×1 at 0.5324 0.6835 0.5846; neighbours 2 C at 1.39–1.42 Å, 1 Cl at 1.69 Å
C ×1 at 0.5842 0.8503 0.9188; neighbours 2 C at 1.36–1.50 Å, 1 Cl at 1.69 Å
C ×1 at 0.5705 0.4124 0.4693; neighbours 2 C at 1.35–1.51 Å, 1 Cl at 1.70 Å
C ×1 at 0.3758 0.9188 0.1854; neighbours 1 C at 1.38 Å, 1 N at 1.52 Å
C ×1 at 0.6637 0.5930 0.6442; neighbours 1 C at 1.39 Å, 1 N at 1.50 Å
C ×1 at 0.4291 0.9622 0.9073; neighbours 1 N at 1.49 Å, 2 C at 1.50–1.53 Å, 1 Cl at 1.77 Å
C ×1 at 0.6105 0.5616 0.3905; neighbours 1 N at 1.49 Å, 2 C at 1.51 Å, 1 Cl at 1.77 Å

Write out the line above that has "1.42–1.53 Å,".

C ×1 at 0.2970 0.9421 0.0410; neighbours 2 C at 1.42–1.53 Å, 1 N at 1.43 Å